According to my research, only 11% of businesses don’t segment their emails. That means 89% do, which is pretty close to everyone that matters, since we can safely assume there will always be a handful of businesses that won’t bother. 

However, just because almost everyone is segmenting doesn’t mean everyone has reached the level of sophistication of a business like Petsmart. And that’s where your competitive advantage can kick in. You’re probably among the 89% of brands doing email segmentation. But are you doing the basic stuff only, or constantly growing in sophisticated segmenting?

Why segmentation matters

Email segmentation is absolutely required in order to do targeted email marketing, and targeted email marketing is simply required in today’s world with its attention-challenged consumers and over-crowded inboxes. Anything you can do to target a message and sound less generic works in your favor. Even something as simple as segmenting by gender can help you to deliver more relevant email marketing.

Why you need data to segment

Knowing you need to segment, however, is not the same as having the data you need to do so. Let’s compare collecting data to looking at my picture. If you check out my photo at the end of this post, you’ll see I am a middle-aged male. Would that tell you enough to target your marketing to me? That depends on what you’re selling, so maybe. You could at least put me in the male category and take a guess at my age.

On the surface, you might even learn a little more about me. You can probably see why I wouldn’t be interested in any hair care products, for example. But would you know I have an addiction to Italian sports cars? Or that I have kids? Or that I play hockey? A photo can’t tell you any of that, nor can my email address if I subscribe at your website. You can only get that information by knowing what kinds of emails I open and engage with, which websites I visit, what I look at when shopping online, and what I buy. You could also get this kind of information by offering a Preference Center or sending me a survey and letting me choose to tell you about myself. But you would never know any of this based on my gender and age. You need to collect data about me in order to target marketing to me.

Divide and conquer

So why should you strive to collect this kind of data and move past basic segmentation? The reasons for constantly improving your email segmentation are many, and include:

  • Higher open rates
  • Higher click-through rates
  • Higher conversions (i.e. ROI)
  • Better email deliverability
  • Lower unsubscribe rates
  • And better, more detailed email analytics for making the kind of informed decisions that can lead to even more targeted segmentation and messaging

Slice and dice

Email segmentation can be as basic as ZIP code or gender, or it can get extremely sophisticated—and should. You don’t go from zero to 60 with complex segmentation, but you can keep moving it forward, constantly adding another layer of complexity as you master one and move on to another. Consider all of the ways you might segment your emails, now and in the future:

There are the basics:

  • Gender
  • Age
  • Geography

There’s degree of engagement:

  • Active, having recently purchased from you
  • Less active
  • Inactive 

There’s the data from web analytics:

  • What did they look at?
  • What did they buy?
  • What did they leave in their shopping cart?

If you’re a B2B marketer, you might segment by:

The article is interrupted here by a table of results:
Conformers (calculated, gas phase, atoms numbered as in the SMILES, hydrogens last, ±0.4 kJ/mol)

CO[C@](O)(C[SiH3])C(N)=O

conformer: shape | relative energy (kJ/mol)
- 1: C1-O2-C3-O4 -52°; O2-C3-O4-H13 126°; O2-C3-C5-Si6 65°; O2-C3-C7-N8 46°; C3-C7-N8-H19 -177°; hydrogen bond O4-H···O9 1.96 Å | 0.00
- 2: C1-O2-C3-O4 -52°; O2-C3-O4-H13 124°; O2-C3-C5-Si6 -175°; O2-C3-C7-N8 47°; C3-C7-N8-H19 -177°; hydrogen bond O4-H···O9 1.97 Å | 1.46
- 3: C1-O2-C3-O4 59°; O2-C3-O4-H13 114°; O2-C3-C5-Si6 -170°; O2-C3-C7-N8 47°; C3-C7-N8-H19 -173°; hydrogen bond O4-H···O9 2.00 Å | 5.52
- 4: C1-O2-C3-O4 61°; O2-C3-O4-H13 129°; O2-C3-C5-Si6 -52°; O2-C3-C7-N8 35°; C3-C7-N8-H19 -20°; hydrogen bond O4-H···O9 2.04 Å | 8.28
- 5: C1-O2-C3-O4 59°; O2-C3-O4-H13 116°; O2-C3-C5-Si6 102°; O2-C3-C7-N8 46°; C3-C7-N8-H19 -21°; hydrogen bond O4-H···O9 1.98 Å | 9.58

CO[C@](O)(C[SiH3])CC(=O)O

- 1: C1-O2-C3-O4 53°; O2-C3-O4-H14 69°; O2-C3-C5-Si6 -44°; O2-C3-C7-C8 -60°; C3-C7-C8-O9 -41°; hydrogen bond O4-H···O9 1.92 Å | 0.00
- 2: C1-O2-C3-O4 -54°; O2-C3-O4-H14 -67°; O2-C3-C5-Si6 48°; O2-C3-C7-C8 53°; C3-C7-C8-O9 74° | 10.47
- 3: C1-O2-C3-O4 -60°; O2-C3-O4-H14 92°; O2-C3-C5-Si6 49°; O2-C3-C7-C8 -79°; C3-C7-C8-O9 -36°; hydrogen bond O4-H···O9 1.87 Å | 10.95
- 4: C1-O2-C3-O4 -58°; O2-C3-O4-H14 91°; O2-C3-C5-Si6 -44°; O2-C3-C7-C8 -77°; C3-C7-C8-O9 -38°; hydrogen bond O4-H···O9 1.88 Å | 12.06
- 5: C1-O2-C3-O4 -61°; O2-C3-O4-H14 91°; O2-C3-C5-Si6 161°; O2-C3-C7-C8 -80°; C3-C7-C8-O9 -34°; hydrogen bond O4-H···O9 1.87 Å | 12.38

CO[C@](O)(C[SiH3])CCO

- 1: C1-O2-C3-O4 53°; O2-C3-O4-H13 77°; O2-C3-C5-Si6 -44°; O2-C3-C7-C8 -53°; C3-C7-C8-O9 -63°; hydrogen bond O4-H···O9 1.89 Å | 0.00
- 2: C1-O2-C3-O4 53°; O2-C3-O4-H13 75°; O2-C3-C5-Si6 -45°; O2-C3-C7-C8 -58°; C3-C7-C8-O9 -62°; hydrogen bond O4-H···O9 1.92 Å | 1.84
- 3: C1-O2-C3-O4 59°; O2-C3-O4-H13 72°; O2-C3-C5-Si6 -178°; O2-C3-C7-C8 -56°; C3-C7-C8-O9 -62°; hydrogen bond O4-H···O9 1.94 Å | 4.07
- 4: C1-O2-C3-O4 63°; O2-C3-O4-H13 64°; O2-C3-C5-Si6 -174°; O2-C3-C7-C8 63°; C3-C7-C8-O9 -69°; hydrogen bond O9-H···O2 1.95 Å | 6.18
- 5: C1-O2-C3-O4 61°; O2-C3-O4-H13 63°; O2-C3-C5-Si6 -177°; O2-C3-C7-C8 -51°; C3-C7-C8-O9 76°; hydrogen bond O9-H···O2 1.96 Å | 7.94

-----

**Tautomeric equilibria, computed (isolated molecules, 298.15 K, ±0.6 kcal/mol)**

| tautomer A | tautomer B | ΔH (A to B) (kcal/mol) | ΔG (A to B) (kcal/mol) | B at equilibrium (%) |
| --- | --- | --- | --- | --- |
| CN(CS(C)(=O)=O)C(=O)CC(C)(C)C | CN(CS(C)(=O)=O)C(O)=CC(C)(C)C | 23.9 | 24.4 | <1 |
| CN(CS(C)(=O)=O)C(=O)CC1CC1 | CN(CS(C)(=O)=O)C(O)=CC1CC1 | 21.3 | 21.9 | <1 |
| CN(CS(C)(=O)=O)C(=O)CCO | CN(CS(C)(=O)=O)C(O)=CCO | 21.8 | 22.5 | <1 |
| CN(CS(C)(=O)=O)C(=O)CCc1ccccc1 | CN(CS(C)(=O)=O)C(O)=CCc1ccccc1 | 26.1 | 26.0 | <1 |
| CN(CS(C)(=O)=O)C(=O)CCl | CN(CS(C)(=O)=O)C(O)=CCl | 19.8 | 20.4 | <1 |
| CN(CS(C)(=O)=O)C(=O)CN | CN(CS(C)(=O)=O)C(O)=CN | 22.8 | 23.8 | <1 |
| CN(CS(C)(=O)=O)C(=O)CN | CN(CS(C)(=O)=O)C(O)C=N | 22.1 | 23.3 | <1 |
| CN(CS(C)(=O)=O)C(=O)CO | CN(CS(C)(=O)=O)C(O)C=O | 19.4 | 19.6 | <1 |
| CN(CS(C)(=O)=O)C(=O)CO | CN(CS(C)(=O)=O)C(O)=CO | 24.1 | 24.9 | <1 |
| CN(CS(C)(=O)=O)C(=O)C[N+](=O)[O-] | CN(CS(C)(=O)=O)C(O)=C=[N+]([O-])O | 52.0 | 51.7 | <1 |
| CN(CS(C)(=O)=O)C(=O)C[N+](=O)[O-] | CN(CS(C)(=O)=O)C(=O)C=[N+]([O-])O | 4.9 | 5.4 | <1 |
| CN(CS(C)(=O)=O)C(=O)C[N+](=O)[O-] | CN(CS(C)(=O)=O)C(O)=C[N+](=O)[O-] | 6.7 | 7.4 | <1 |

  • Type of industry
  • Job title
  • Size of business

And of course, there are interests, which can be determined based on behavior or by simply asking subscribers to do a survey or by offering an incentive for people to give you more information. For example, perhaps a 10% off coupon will entice subscribers to divulge a bit more about their hobbies, activities or interests.

Then there’s where they are in life or the sales cycle. A new mother, for example, is going to have different interests than a woman with four grandchildren because she’s at a different life stage. Similarly, an IT manager shopping for a new ecommerce platform is going to move through a sales cycle, from unaware to aware to interested to convinced. You need to know where that IT manager is in the cycle, just like you need to know where that mother is in her life.

As you can see, there are many ways to segment, and you can constantly be adding new layers of segmentation as you grow in sophistication.

Two special segments you’ll always have

That said, there are two types of subscribers you will probably always have: those new to your list (the new subscribers) and those tired of it (the inactives). These are definitely worthy of their own kind of attention as part of your segmentation strategy.

 New subscribers: Consider segmenting new subscribers and sending them more than a simple welcome email. Instead, send a drip campaign (a welcome series) to slowly introduce them to your brand. After a certain point, they become part of a different segment, but you’ll have learned some things about them by paying attention to what they responded to while receiving the on-boarding emails. You could maybe even entice them to divulge more information. That means you can segment them right from the start rather than wait to discover that information later.

Inactive subscribers: You’ll probably always have inactive subscribers. It’s simply human nature to lose interest over time. Don’t include the inactives with the actives. Instead, segment them out and market to them differently. First, define an “inactive.” For example, maybe it’s someone who hasn’t opened an email in over six months. Then create a segment and do a reactivation campaign for these unengaged subscribers. (And be willing to let go those who do not re-engage! They are dead weight)

Moving through stages from basic to best

It matters less how you decide to segment and more that you simply do it, and that you keep on doing it, constantly evolving your segmentation from the basic to the best that it can be. The effort will pay off with all of the rewards we mentioned above, from higher open rates to better deliverability and more. 

About the Author

Marco Marini has been at the forefront of email marketing since its inception as a channel. Prior to co-founding ClickMail, Marco developed pioneering email campaigns for CyberSource, eHealthInsurance, DoveBid and IBM Canada while holding key marketing roles in those organizations. Clickmail is a part of the Salesforce Marketing Cloud Partner Community in both the Channel and HubExchange programs. You can download their eMVision ExactTarget-Tableau Integration app today!